Informed consent

Question Title

* 1. We invite you to participate in a research study being conducted by researchers from Washington University in St. Louis.  The purpose of this research study is to study women’s perceptions of pumping and milk expression. We are interested in how you feel about your experiences pumping, especially with the amount of milk you produce.

(numbers from a calculation from elsewhere)
<<<
Computed heats of reaction (gas phase, 298.15 K, ±0.02 eV):

reaction,ΔH (eV)
NCCN=CCBr + ammonia (N) -> NCC=NCCN + hydrogen bromide (Br),0.186
CC#CCC#N + chlorine (ClCl) -> N#CCC#CCCl + hydrogen chloride (Cl),-1.005
O=C(O)CC(=O)B(O)O + methanol (CO) -> COC(O)(CC(=O)O)B(O)O,-0.502
CC(=O)OC(=S)CCO + chlorine (ClCl) -> CC(=O)OC(=S)C(Cl)CO + hydrogen chloride (Cl),-1.151
Brc1cccnn1 + chlorine (ClCl) -> Clc1ccnnc1Br + hydrogen chloride (Cl),-1.150
CC#CO + methane (C) -> hydroxyacetylene (C#CO) + ethane (CC),0.240
[N-]=[N+]=CO + water (O) -> OCO + nitrogen (N#N),-3.082
O=C=C(S)CC(=O)O -> CC(S)=C=O + carbon dioxide (O=C=O),-0.316


# Enthalpies of homolysis, computed (isolated molecules, 298.15 K, some bonds left out, ±0.5 kcal/mol)

## CC(=O)NC1CNC1

bond: radicals formed; enthalpy of homolysis (kcal/mol)
C-C: [CH3] (methyl radical) + O=[C]NC1CNC1; 87.9
C-N: C[C]=O (acetyl radical) + [NH]C1CNC1; 95.1
C-N: CC([NH])=O + [CH]1CNC1; 97.9
C-H: [CH2]C(=O)NC1CNC1 + [H] (hydrogen atom); 98.2
C-H: CC(=O)N[C]1CNC1 + [H] (hydrogen atom); 96.2
C-H: CC(=O)NC1[CH]NC1 + [H] (hydrogen atom); 93.2
N-H: CC(=O)NC1C[N]C1 + [H] (hydrogen atom); 93.9

## CC(=O)NC1CNCS1

C-C: [CH3] (methyl radical) + O=[C]NC1CNCS1; 88.5
C-N: C[C]=O (acetyl radical) + [NH]C1CNCS1; 94.0
C-N: CC([NH])=O + [CH]1CNCS1; 89.7
C-H: [CH2]C(=O)NC1CNCS1 + [H] (hydrogen atom); 98.4
N-H: CC(=O)[N]C1CNCS1 + [H] (hydrogen atom); 104.7
C-H: CC(=O)N[C]1CNCS1 + [H] (hydrogen atom); 92.4
C-H: CC(=O)NC1[CH]NCS1 + [H] (hydrogen atom); 96.7
N-H: CC(=O)NC1C[N]CS1 + [H] (hydrogen atom); 95.7
C-H: CC(=O)NC1CN[CH]S1 + [H] (hydrogen atom); 91.8

## CC(=O)NC1CSC1

C-C: [CH3] (methyl radical) + O=[C]NC1CSC1; 87.9
C-N: C[C]=O (acetyl radical) + [NH]C1CSC1; 95.3
C-N: CC([NH])=O + [CH]1CSC1; 96.1
C-H: [CH2]C(=O)NC1CSC1 + [H] (hydrogen atom); 98.4
C-H: CC(=O)N[C]1CSC1 + [H] (hydrogen atom); 93.9
C-H: CC(=O)NC1[CH]SC1 + [H] (hydrogen atom); 92.3
>>>
Back to the page.

If you agree to participate, we would like you to complete a survey about yourself, your breastfeeding habits, and your experiences pumping.  You will then be asked to upload 1-3 photos that show what pumping means to you. These photographs can be of anything, they can be personal or obtained from online. You will be asked to provide an explanation of why you selected that image - what it means to you and why it reflects your experiences pumping.  If you provide additional consent, these images will be included in an online photo gallery. Photos of infants and children will be not uploaded to this gallery to protect their privacy but will be included in analyses.

You are free to skip any questions that you prefer not to answer. It will take approximately 15-20 minutes to complete the survey.

We will not collect your name or any identifying information about you.  Your survey will be randomly assigned a number when we log onto survey monkey.

Taking part in this research study is completely voluntary.  You may choose not to take part at all.  If you decide to be in this study, you may stop participating at any time. Any data that was collected as part of your participation in the study will remain as part of the study records and cannot be removed; it will not however be used in any analyses.

The text is interrupted here by a data listing:
'''
**Computed geometry and vibrations (isolated molecules, Å, at the energy minimum)**

CC(=O)CC/C(O)=C/[Si](C)(C)C, C9H18O2Si:

30
CC(=O)CC/C(O)=C/[Si](C)(C)C C9H18O2Si
Si 1.024 1.784 -1.347
H -1.907 -4.180 2.953
C -0.119 0.320 -1.265
H -0.327 -0.268 -2.152
H 0.785 4.212 -0.898
H -0.308 3.257 0.113
C -1.670 -1.259 -0.063
H -0.950 -3.260 4.133
C 0.115 3.349 -0.887
H -1.029 0.162 1.729
C -1.050 -3.517 3.084
H 3.144 2.406 -0.217
O -0.561 0.617 1.011
H -1.637 -3.353 0.491
H -0.071 -2.593 0.555
H -0.170 -4.055 2.736
C 1.646 1.915 -3.107
H -2.631 -0.940 0.351
C 2.472 1.547 -0.188
H 3.048 0.659 -0.455
H -0.701 3.548 -1.582
H 0.818 2.034 -3.808
H 2.116 1.425 0.835
C -0.746 -0.075 -0.146
C -1.131 -2.426 0.768
C -1.268 -2.276 2.265
H 2.203 1.022 -3.397
O -1.552 -1.216 2.790
H -1.850 -1.611 -1.076
H 2.308 2.773 -3.226

Frequencies (harmonic, cm-1): 26, 40, 72, 80, 85, 115, 150, 152, 167, 168, 171, 194, 206, 226, 237, 264, 306, 352, 429, 461, 523, 596, 628, 660, 677, 696, 700, 704, 726, 767, 772, 793, 800, 828, 863, 867, 880, 918, 948, 999, 1038, 1081, 1150, 1190, 1216, 1252, 1280, 1282, 1289, 1350, 1376, 1386, 1401, 1412, 1452, 1456, 1463, 1464, 1468, 1472, 1473, 1479, 1481, 1487, 1700, 1761, 3024, 3026, 3027, 3029, 3040, 3047, 3071, 3106, 3106, 3107, 3109, 3116, 3118, 3119, 3121, 3155, 3168, 3625
Zero-point energy: 6.895 eV
Entropy at 298.15 K (vibrations below 60 cm^-1 counted as 60): 542.3 J/(mol K)
Rotational constants (GHz): 1.748, 0.334, 0.326

CC(=O)CC/C(O)=C\[Si](C)(C)C, C9H18O2Si:

30
CC(=O)CC/C(O)=C\[Si](C)(C)C C9H18O2Si
Si 2.155 0.164 0.492
C -3.285 -0.455 -0.585
H 1.087 0.535 -1.745
H 3.187 2.417 0.395
C 3.711 -0.735 1.003
H 2.510 2.098 1.994
O -3.730 -0.530 0.545
H -1.319 -0.827 -1.269
H -0.346 1.267 -0.052
C -4.122 -0.822 -1.778
C 0.749 -0.627 1.401
H 1.873 -1.040 -1.659
H 4.589 -0.316 0.510
H 1.451 2.557 0.666
C 1.965 0.007 -1.369
H 0.990 -1.399 2.128
H -2.359 -0.808 1.745
H 3.866 -0.663 2.080
H -4.366 0.084 -2.334
H -1.946 0.744 -1.687
H 3.654 -1.794 0.745
C -0.563 -0.372 1.274
H 2.838 0.421 -1.878
C 2.339 1.977 0.923
O -1.464 -1.050 2.030
H -1.836 1.287 0.872
C -1.148 0.638 0.325
H -3.562 -1.472 -2.450
H -5.037 -1.308 -1.457
C -1.881 0.022 -0.869

Frequencies (harmonic, cm-1): 26, 48, 64, 84, 99, 109, 144, 154, 163, 169, 178, 201, 215, 231, 236, 275, 303, 390, 416, 454, 487, 582, 626, 657, 674, 684, 693, 698, 714, 765, 771, 788, 827, 837, 862, 862, 881, 921, 946, 997, 1045, 1082, 1170, 1206, 1219, 1260, 1284, 1287, 1294, 1306, 1371, 1386, 1409, 1431, 1452, 1457, 1460, 1461, 1469, 1470, 1473, 1478, 1487, 1488, 1698, 1761, 3022, 3024, 3027, 3030, 3046, 3048, 3071, 3102, 3105, 3107, 3110, 3111, 3112, 3118, 3125, 3127, 3168, 3643
Zero-point energy: 6.896 eV
Entropy at 298.15 K (vibrations below 60 cm^-1 counted as 60): 541.3 J/(mol K)
Rotational constants (GHz): 1.537, 0.371, 0.341

C[C@@H]1CCCC[C@@H]2C[C@@H]2N1, C9H17N:

27
C[C@@H]1CCCC[C@@H]2C[C@@H]2N1 C9H17N
H 1.789 -0.930 -0.012
H -1.675 1.440 1.574
C 1.607 0.056 -0.450
H 1.713 -0.092 2.414
C 0.501 -0.084 -1.497
H 0.212 -1.058 -3.410
C 1.378 1.096 0.656
C 0.970 -0.985 -2.629
H 1.883 -0.601 -3.080
H 0.663 1.844 0.306
C -1.464 0.442 1.207
H -2.626 -1.379 0.736
H -0.189 -1.233 1.413
C -2.636 -0.303 0.630
C -0.371 -0.292 1.931
H -0.694 -0.539 2.945
H 2.514 0.325 -0.997
H -1.244 -1.109 -1.689
H 2.311 1.634 0.833
H 0.775 1.360 2.693
N -0.728 -0.656 -0.946
C 0.915 0.528 1.997
C -1.595 0.276 -0.284
H 0.304 0.920 -1.907
H -3.611 0.160 0.656
H 1.168 -1.988 -2.249
H -1.871 1.168 -0.842
'''

 If you do not wish to participate in this study or want to end your participation in the study, close out your internet browser.  You will not be penalized or lose any benefits for which you otherwise qualify.

We encourage you to ask questions.  If you have any questions about the research study itself, please contact: Dr. Elizabeth Quinn MPH PhD (email  If you have questions, concerns, or complaints about your rights as a research participant, please contact the Human Research Protection Office at 660 South Euclid Avenue, Campus Box 8089, St. Louis, MO  63110, 1-(800)-438-0445 or email   General information about being a research participant can be found on the Human Research Protection Office web site,  To offer input about your experiences as a research participant or to speak to someone other than the research staff, call the Human Research Protection Office at the number above.

Thank you very much for your consideration of this research study.